Material:
Crystal structures (calculated, ±0.03 eV/atom)

### SnS
Space group Fm-3m (No. 225), 8 atoms in the conventional cell
Cell: a = 5.761 Å
Sn ×4 at 0.0000 0.5000 0.5000
S ×4 at 0.5000 0.0000 0.0000
Volume 47.8 Å³ per formula unit, formation energy -0.443 eV/atom

---

### MnCu2Te2
Space group F-43m (No. 216), 80 atoms in the conventional cell
Cell: a = 12.026 Å
Mn ×16 at 0.1253 0.1253 0.1253
Cu ×24 at 0.7500 0.2500 0.0070
Cu ×4 at 0.5000 0.5000 0.5000
Cu ×4 at 0.7500 0.2500 0.2500
Te ×16 at 0.3763 0.3763 0.3763
Te ×16 at 0.8802 0.3802 0.3802
Volume 108.7 Å³ per formula unit, formation energy -0.321 eV/atom

-----

# Crystal structures (calculated, machine-learned potential, ±0.05 eV/atom)

MgV4Ge4O16
Space group P1 (No. 1), 25 atoms in the conventional cell
Cell: a = 4.479 Å, b = 4.673 Å, c = 11.167 Å, α = 89.93 °, β = 89.67 °, γ = 89.18 °
Mg ×1; neighbours 6 O at 1.92–2.01 Å
V ×1; neighbours 6 O at 1.87–2.06 Å, 2 V at 2.65–2.81 Å
V ×1; neighbours 6 O at 1.84–1.99 Å, 2 V at 2.60 Å
V ×1; neighbours 6 O at 1.87–1.97 Å, 2 V at 2.60 Å
V ×1; neighbours 6 O at 1.93–2.00 Å, 2 V at 2.65–2.81 Å
Ge ×1; neighbours 6 O at 1.88–1.96 Å
Ge ×1; neighbours 6 O at 1.86–2.05 Å
Ge ×1; neighbours 6 O at 1.85–1.98 Å
Ge ×1; neighbours 6 O at 1.87–1.97 Å
O ×1; neighbours 2 Ge at 1.94–1.98 Å, 1 Mg at 1.98 Å, 1 V at 2.00 Å
O ×1; neighbours 1 Ge at 1.92 Å, 2 V at 1.93–2.05 Å, 1 Mg at 1.94 Å
O ×1; neighbours 2 V at 1.87–1.97 Å, 1 Ge at 1.87 Å
O ×1; neighbours 1 Ge at 1.92 Å, 1 Mg at 1.96 Å, 2 V at 1.97 Å
O ×1; neighbours 2 Ge at 1.85–1.94 Å, 1 V at 1.99 Å
O ×1; neighbours 2 Ge at 1.86–1.95 Å, 1 V at 1.95 Å
O ×1; neighbours 1 V at 1.87 Å, 2 Ge at 1.91–2.05 Å
O ×1; neighbours 2 V at 1.85–1.97 Å, 1 Ge at 1.90 Å
O ×1; neighbours 2 V at 1.87–1.97 Å, 1 Ge at 1.88 Å
O ×1; neighbours 2 Ge at 1.96 Å, 1 V at 1.96 Å, 1 Mg at 2.01 Å
O ×1; neighbours 2 Ge at 1.85–1.94 Å, 1 V at 1.99 Å
O ×1; neighbours 2 Ge at 1.86–1.96 Å, 1 V at 1.95 Å
O ×1; neighbours 1 Mg at 1.92 Å, 1 Ge at 1.92 Å, 2 V at 1.97–2.06 Å
O ×1; neighbours 2 V at 1.84–1.97 Å, 1 Ge at 1.90 Å
O ×1; neighbours 1 Ge at 1.92 Å, 2 V at 1.95–1.98 Å, 1 Mg at 1.96 Å
O ×1; neighbours 2 Ge at 1.88–1.93 Å, 1 V at 1.96 Å
Volume 233.7 Å³ per formula unit, formation energy -2.112 eV/atom

Li3Mn2SnO6
Space group P-1 (No. 2), 24 atoms in the conventional cell
Cell: a = 6.093 Å, b = 6.748 Å, c = 6.757 Å, α = 94.69 °, β = 103.07 °, γ = 116.57 °
Li ×2; neighbours 6 O at 2.11–2.24 Å
Li ×2; neighbours 6 O at 2.09–2.42 Å
Li ×2; neighbours 6 O at 1.99–2.48 Å
Mn ×2; neighbours 6 O at 2.13–2.25 Å
Mn ×2; neighbours 6 O at 1.92–2.32 Å
Sn ×1; neighbours 6 O at 2.05–2.08 Å
Sn ×1; neighbours 6 O at 2.05–2.07 Å
O ×2; neighbours 2 Mn at 2.00–2.20 Å, 1 Sn at 2.05 Å, 3 Li at 2.09–2.48 Å
O ×2; neighbours 2 Mn at 2.00–2.22 Å, 1 Sn at 2.07 Å, 3 Li at 2.09–2.47 Å
O ×2; neighbours 3 Mn at 1.92–2.13 Å, 3 Li at 1.99–2.42 Å
O ×2; neighbours 3 Mn at 1.92–2.17 Å, 3 Li at 1.99–2.36 Å
O ×2; neighbours 2 Sn at 2.07 Å, 3 Li at 2.21–2.24 Å, 1 Mn at 2.25 Å
O ×2; neighbours 3 Li at 2.04–2.24 Å, 2 Sn at 2.05 Å, 1 Mn at 2.32 Å
Volume 118.3 Å³ per formula unit, formation energy -2.114 eV/atom

ZrUS2
Space group R-3m (No. 166), 12 atoms in the conventional cell
Cell: a = 3.776 Å, c = 18.444 Å
Zr ×3; neighbours 6 S at 2.61 Å
U ×3; neighbours 6 S at 2.73 Å
S ×6; neighbours 3 Zr at 2.61 Å, 3 U at 2.73 Å
Volume 75.9 Å³ per formula unit, formation energy -1.712 eV/atom

Ba2OsH6
Space group Fm-3m (No. 225), 36 atoms in the conventional cell
Cell: a = 7.979 Å

Request:
One line before this contains "MgV4Ge4O16". Quote it in full.

Reply:
MgV4Ge4O16